This summer, the Army expects to begin administering the Occupational Physical Assessment Test with new recruits.
The OPAT is currently being evaluated at a select number of recruiting stations around the Army. It involves four physical fitness tests that together measure a future Soldier’s muscular strength, cardiorespiratory endurance, and lower body and upper body explosive power. The four tests include the standing long jump, the seated power throw, the strength deadlift and the interval aerobic run.
## Reaction energies between solids at 0 K (computed, machine-learned potential)

2 BaI2 + HfTe2 → 2 BaTe + HfI4   48 ± 6 kcal/mol
3 BeTe + Nd2O3 → 3 BeO + Nd2Te3   -128 ± 8 kcal/mol
3 CdBr2 + Y2S3 → 3 CdS + 2 YBr3   -10 ± 7 kcal/mol
3 ZnTe + Ga2O3 → 3 ZnO + Ga2Te3   47 ± 8 kcal/mol
Sc2Te3 + Gd2O3 → Sc2O3 + Gd2Te3   -44 ± 7 kcal/mol
3 Li2Se + 2 GaF3 → 6 LiF + Ga2Se3   -130 ± 12 kcal/mol
2 CsF + MgBr2 → 2 CsBr + MgF2   -73 ± 1.2 kcal/mol
3 CdCl2 + 2 AlI3 → 3 CdI2 + 2 AlCl3   -60 ± 3 kcal/mol

---

Na2Te + Cs2S → Na2S + Cs2Te   -0.45 ± 0.18 eV
Na2Se + CaF2 → 2 NaF + CaSe   0.01 ± 0.18 eV
3 CaS + 2 LaBr3 → 3 CaBr2 + La2S3   -0.22 ± 0.3 eV
Back to the article.
The OPAT is meant to help the Army place recruits into the military occupational specialties to which they are most suited.
But right now, said Dr. Whitfield East, a research physiologist with the U.S. Army Center for Initial Military Training, proponents of individual MOSs have not identified all the specific requirements for their career fields that can be matched against a candidate’s performance on the OPAT. More granularity on specific MOS requirements may come later, he said.
Instead, he said, MOSs have been grouped into “buckets” that require similar levels of physical performance.
“Every (future) Soldier entering the Army will take the OPAT, and will qualify at one of three levels for different demands of MOSs,” East said. “We’ve created these buckets of MOSs, the highest or very-high demand, significantly high demand, and moderately high demand. It’s important that we continue to focus on the fact that even the third bucket requires Solders to be able to do the high physically demanding warrior tasks and battle drills and common Soldier tasks. So it’s still a relatively high-demand, even at the baseline for Soldiers.” Being a Soldier is a physically demanding task, as any MOS and any duty position may need engage in combat operations.
The page is interrupted here by calculated results:
____________
HfMn2 polymorphs (computed, ±1.9 kJ/mol)

1) P6_3/mmc, 43.4 Å³ per formula unit, energy above the lowest 1.7 kJ/mol; a = 4.959 Å, c = 16.313 Å
   Hf (0.000, 0.000, 0.407): 12 Mn at 2.91 Å, 4 Hf at 3.04 Å
   Hf (0.333, 0.667, 0.656): 12 Mn at 2.90–2.92 Å, 4 Hf at 3.04–3.06 Å
   Mn (0.333, 0.667, 0.374): 6 Mn at 2.49–2.51 Å, 6 Hf at 2.90 Å
   Mn (0.500, 0.500, 0.500): 6 Mn at 2.48–2.51 Å, 6 Hf at 2.91 Å
   Mn (0.162, 0.838, 0.250): 6 Mn at 2.41–2.55 Å, 6 Hf at 2.91 Å
2) P6_3/mmc, 43.4 Å³ per formula unit, energy above the lowest 0.0 kJ/mol; a = 4.953 Å, c = 8.167 Å
   Hf (0.333, 0.667, 0.437): 12 Mn at 2.91 Å, 4 Hf at 3.04 Å
   Mn (0.171, 0.342, 0.750): 6 Mn at 2.41–2.54 Å, 6 Hf at 2.91 Å
   Mn (0.000, 0.000, 0.000): 6 Mn at 2.51 Å, 6 Hf at 2.91 Å

---

Mg6MnHfO8 polymorphs (±10 kJ/mol)

A) Amm2, 157.5 Å³ per formula unit, energy above the lowest 0.0 kJ/mol
   Hf: 6 O at 2.13–2.23 Å
   Mg: 6 O at 2.04–2.24 Å
   Mn: 6 O at 2.08–2.30 Å
   O: 2 to 6 Mg at 2.04–2.24 Å, 0 to 2 Mn at 2.08–2.30 Å, 0 to 2 Hf at 2.13–2.23 Å

B) P4/mmm, 161.1 Å³ per formula unit, energy above the lowest 94.0 kJ/mol
   Hf: 6 O at 2.15–2.21 Å
   Mg: 6 O at 2.10–2.24 Å
   Mn: 6 O at 2.14–2.15 Å
   O: 0 to 2 Mn at 2.14–2.15 Å, 4 to 6 Mg at 2.10–2.24 Å, 0 to 2 Hf at 2.15–2.21 Å

-----

Mixtures of solids and their lowest-energy products at 0 K (computed, machine-learned potential)

AsF3 + HF: no products of lower energy found

PdSe2 + ReSe2: no products of lower energy found

DyF3 + Pd: no products of lower energy found

In2Se3 + 2 Tb → 2 In + Tb2Se3
Formation energies (kcal/mol): In2Se3 -76; Tb 0; In 0; Tb2Se3 -250.
ΔE = 2×(0) + 1×(-250) − 1×(-76) − 2×(0) = -174 ± 6 kcal/mol

Cr2S3 + 2 La → 2 Cr + La2S3
Formation energies (kcal/mol): Cr2S3 -106; La 0; Cr 0; La2S3 -287.
ΔE = 2×(0) + 1×(-287) − 1×(-106) − 2×(0) = -181 ± 6 kcal/mol

ErF3 + NbF5: no products of lower energy found

2 HgSe + Ru → 2 Hg + RuSe2
Formation energies (kcal/mol): HgSe -13; Ru 0; Hg 0; RuSe2 -39.
ΔE = 2×(0) + 1×(-39) − 2×(-13) − 1×(0) = -13 ± 4 kcal/mol

21 RuF4 + 12 Re → 17 Ru + 12 ReF6 + 4 RuF3
Formation energies (kcal/mol): RuF4 -189.8; Re 0.0; Ru 0.0; ReF6 -331.9; RuF3 -152.1.
ΔE = 17×(0.0) + 12×(-331.9) + 4×(-152.1) − 21×(-189.8) − 12×(0.0) ≈ -605 ± 18 kcal/mol

HgTe + W: no products of lower energy found

TcS2 + 2 Ca → Tc + 2 CaS
Formation energies (kcal/mol): TcS2 -47.70; Ca 0.00; Tc 0.00; CaS -113.58.
ΔE = 1×(0.00) + 2×(-113.58) − 1×(-47.70) − 2×(0.00) ≈ -179 ± 4 kcal/mol


3 AsF5 + 5 Ho → 3 As + 5 HoF3   -1121 ± 10 kcal/mol
EuSe + IrSe2: no products of lower energy found
GaCl3 + RbCl → RbGaCl4   -19 ± 1 kcal/mol


2 AsF5 + Tc -> 2 AsF3 + TcF4   -168 ± 20 kJ/mol
CaTe + UTe3: no products of lower energy found
8 Cs2S + 4 Co2S3 -> 2 Cs2S3 + Cs2Co3S4 + 5 Cs2CoS2   -392 ± 90 kJ/mol
2 MoF6 + 3 Ce -> Mo + 3 CeF3 + MoF3   -2805 ± 30 kJ/mol
Li2Se + ZnSe: no products of lower energy found
OsS2 + 2 Pt -> Os + 2 PtS   -19 ± 16 kJ/mol
RuCl3 + CCl3: no products of lower energy found
HgBr2 + CaBr2: no products of lower energy found


AsF5 + TlF3: no products of lower energy found
SmN + Sc → Sm + ScN   -0.96 ± 0.3 eV
ZnBr2 + W: no products of lower energy found
____________
With the ASVAB, recruits who want to get into a specific MOS but who don’t qualify for it based on their results, can take the test again. Those recruits will typically go on-line to practice or buy a study book for the ASVAB and brush up on the skills the test evaluates: reading skills, math skills, and mechanical skills, for instance. When they re-test, a higher ASVAB score can mean the number of opportunities for them in the Army increases.
In the same way, East said, Soldiers will be able to take the OPAT multiple times. The test is administered by their recruiters, and if they don’t score the way they’d like, they can seek counsel from their recruiter, practice on their own time, and come back again to take the OPAT to get a higher score.
“I can tell you over a 30 to 90 day period, we can see significant improvement in physical capacity, based upon training,” East said of the possibility of improvement on the OPAT.
“We’re going to have a significant number of young people who are going to struggle a bit with one or more of the events,” East said. “So the whole intent of this is to produce an individual with the physical capacities in the three major domains we’re looking at: the strength, the cardiorespiratory endurance and the explosive power. We fully expect individuals to take this as somewhat of a wake-up call — even if they pass the first time — to actually train, or develop a training program, or continue to train before they ship to initial entry training.”
East said the OPAT will not only help the Army place Soldiers where they can do best, but it will also help ensure those Soldiers are able to make it all the way through the Army’s accessions pipeline, without becoming an attrition casualty before they even get started in their careers.
“This is going to allow us for the first time to establish some minimal physical capabilities to enter the Army,” he said. “That’s the first thing. To reach those minimal physical capabilities, it may well require young people to do some type of readiness training to establish that fitness foundation. That’s going to be a huge plus relative to the injury and attrition rate in IET. And some for those injuries are catastrophic.”